Statement at Open Meeting to Adopt the Joint Final Rule, Joint Interim Final Rule, and Final Interpretations Regarding the Further Definition of "Swap Dealer," "Security-Based Swap Dealer," "Major Swap Participant," "Major Security-Based Swap Participant," and "Eligible Contract Participant"


Commissioner Troy A. Paredes

____________
Tautomers, calculated (gas phase, 298.15 K, from a machine-learned potential, ±0.02 eV):

tautomer A: tautomer B, ΔH (A to B) (eV), ΔG (A to B) (eV), B at equilibrium (%)
CC(=O)OC=CC(C=O)C1CCC1: C=C(O)OC=CC(=CO)C1CCC1, 1.323, 1.362, <1
CC(=O)OC=CC(C=O)C1CCC1: C=C(O)OC=CC(C=O)C1CCC1, 1.134, 1.219, <1
CC(=O)OC=CC(C=O)C1CCC1: CC(=O)OC=CC(=CO)C1CCC1, 0.190, 0.197, <1
CC(=O)OC=CCC=O: CC(=O)OC=CC=CO, 0.154, 0.189, <1
CC(=O)OC=CCC=O: C=C(O)OC=CCC=O, 1.117, 1.142, <1
CC(=O)OC=CCC=O: C=C(O)OC=CC=CO, 1.279, 1.339, <1
CC(C)(C)C(C=O)C=Cc1ccc(N)cc1: CC(C)(C)C(C=Cc1ccc(N)cc1)=CO, 0.187, 0.223, <1
CC(C)(C)C(C=O)C=Cc1ccc(N)cc1: CC(C)(C)C(=CO)CC=C1C=CC(=N)C=C1, 1.106, 1.158, <1
CC(C)(C)C(C=O)C=Cc1ccc(N)cc1: CC(C)(C)C(C=O)CC=C1C=CC(=N)C=C1, 0.794, 0.827, <1
CC(C)(C)C=CC(C=O)CO: CC(C)(C)C=CC(=CO)CO, 0.156, 0.153, <1
CC(C)(C)C=CC(C=O)Oc1ccccc1: CC(C)(C)C=CC(=CO)Oc1ccccc1, -0.005, 0.022, 30
CC(C)C=CC(Br)C=O: CC(C)C=CC(Br)=CO, 0.055, 0.089, 3


Dissociation curves, calculated (isolated molecules, molecules kept rigid in the shapes that they have in contact, zero with the same shapes far apart, ±0.004 eV)

F/C=C/P and methanol, CO, C···O

distance (Å): energy (eV)
2.84: -0.070
3.04: -0.155
3.24: -0.174
3.44: -0.163
3.64: -0.142
3.94: -0.107
4.24: -0.079
4.74: -0.047
5.24: -0.029
6.24: -0.012
7.24: -0.006
9.24: -0.002

2-pyridone, O=c1cccc[nH]1 and hydrogen peroxide, OO, O···H

1.32: -0.178
1.52: -0.578
1.72: -0.663
1.92: -0.619
2.12: -0.530
2.42: -0.392
2.72: -0.281
3.22: -0.162
3.72: -0.098
4.72: -0.041
5.72: -0.020
7.72: -0.008


**Calculated deprotonation enthalpies (isolated molecules, 298.15 K, from a machine-learned potential, ±0.5 kcal/mol)**

**c1noc(NC2CC3CCSCC3C2)n1**

ion formed: atom, deprotonation enthalpy (kcal/mol)
- c1noc([N-]C2CC3CCSCC3C2)n1: N, 342.5

**c1noc2c1CNCC2**

- c1noc2c1C[N-]CC2: N, 379.3

**c1nsc2c1CCNC2**

- c1nsc2c1CC[N-]C2: N, 378.5

**c1nsc2c1CNCN2**

- c1nsc2c1CNC[N-]2: N, 350.1
- c1nsc2c1C[N-]CN2: N, 374.2

**c1nsc2c1NCC2**

- c1nsc2c1[N-]CC2: N, 363.5

**c1oc(CNC2CCNC2)c2c1CC2**

- c1oc(C[N-]C2CCNC2)c2c1CC2: N, 381.6
- c1oc(CNC2CC[N-]C2)c2c1CC2: N, 387.9
____________

U.S. Securities & Exchange Commission
Washington, D.C.
April 18, 2012

Thank you, Chairman Schapiro.

I often boil down what we do as regulators to this: We draw regulatory lines that influence – and sometimes definitively determine – the economic activity that can and will occur. The hard part is deciding where to draw the lines because every option we face when deciding whether and how to regulate has both costs and benefits associated with it. It should come as no surprise, then, that there can be disagreement over where to draw the regulatory lines that establish how far the government will reach into the private sector and how heavy the government´s hand will be.

Having said this, there should be widespread agreement over one thing: We need to be thorough and even-handed in assessing the potential consequences of our regulatory line drawing, carefully evaluating the intended goals of our actions while giving due regard to the possible undesirable effects of our choices. In other words, the SEC must engage in rigorous cost-benefit analysis when fashioning the securities law regime. Regulatory decision making should be supported by data, to the extent available, and demanding economic analysis.

A rigorous cost-benefit analysis that empowers us to make informed tradeoffs across a range of potential outcomes is the best way of achieving the common good. A less diligent analysis might miss many impacts, leading to regulatory missteps. The failure to account for certain benefits, for example, might lead to lost opportunities if we choose not to regulate when circumstances warrant that we do. Conversely, the failure to account for certain costs runs the risk that we do more harm than good when we do regulate. For example, in addition to out-of-pocket compliance costs, adverse consequences such as lost innovation and decreased competition must be weighed. Just as we emphasize the benefits of our rulemakings, we need to identify and consider the potential downsides. If not, our decision making will be skewed.

* * * *

With this in mind, let me turn to the recommendation that is before the Commission this morning – a recommendation that I support.

In accordance with the Dodd-Frank Act, the recommendation before us is to further define certain terms, including "security-based swap dealer" and "major security-based swap participant." These definitions are very significant in that they determine which entities will be subject to additional registration, capital, margin, and business conduct mandates as a result of Dodd-Frank.

No rule is perfect, and I do have some disagreement with aspects of the recommendation. But that should not detract from what I believe are meaningful improvements to the final rule as compared to the proposal and other outcomes that this rulemaking could have led to.

To single out one important change from the proposal, I would like to compliment the staff for your thoughtfulness in crafting the phase-in for setting the threshold for the de minimis exception to the "security-based swap dealer" definition. The phase-in reflects a measured approach that enables the Commission to continue evaluating where the de minimis line should be drawn with the benefit of what we learn from how the security-based swap market develops under the new regulatory regime.

I am even more encouraged by two developments that occurred over the course of the rulemaking that particularly resonate with what I said earlier about the need for rigorous cost-benefit analysis.

First, data ultimately came to play a key role in the rulemaking, especially in shaping the de minimis exception, including the phase-in. The Division of Risk, Strategy, and Financial Innovation´s analysis gave the Commission a solid basis for evaluating the impact of different possible de minimis thresholds.* To my mind, until our attention turned to the data, it was difficult to find adequate support for the various de minimis thresholds that were considered. As is the promise when decisions are rooted in data, Risk Fin´s analysis allowed the Commission to make a more informed, disciplined choice in discharging our regulatory duties and to steer clear of what otherwise could have been an arbitrary conclusion about where to draw the de minimis line. In future rulemakings, we need to ensure that we take advantage of whatever data are available as early as possible.

Second, how behavior will change and how the marketplace will adapt cannot truly be known until a new regulatory requirement goes into effect. Traditional cost-benefit analysis allows us to anticipate potential consequences, but at some point we will have experienced actual consequences. Accordingly, I am pleased that the Commission has directed the staff to undertake a serious study of the regulatory regime once it is in place. The staff report should reflect a thorough assessment of the regulatory regime´s actual impact on the security-based swap market with an eye toward providing the Commission with data and other information that will empower the agency to better calibrate the regime in the future if warranted. Put differently, there is a commitment to what amounts to a retrospective analysis – the kind of analysis that will allow the Commission to account for the real-life consequences of the rules we adopt so that we can ensure that the regulatory regime is achieving its intended benefits at an acceptable cost.

In concluding, I want to join my colleagues in thanking the staff – most notably, those from the Division of Trading and Markets and the Division of Risk, Strategy, and Financial Innovation – for your dedicated efforts on this rulemaking. I look forward to the continued collaboration of the two Divisions. Indeed, I welcome the early and often engagement of Risk Fin in all of the Commission´s regulatory initiatives.

Thank you.

* See